The impetus to embark on this jaunt goes back to the summer of 2018. It was the second year of flying my GlaStar. I was going through the usual tweaks, incremental improvements and generally enjoying my new plane when I got a call out of the blue from my friend, Jim, in Idaho. He asked if I wanted to ride along in his Sportsman to Oshkosh. Of course, I jumped at the chance, and we had a great time.

It had always been in the back of my mind while building the plane to someday make the trip. Naturally when I returned home, I had already made up my mind that I had to fly my plane into AirVenture the next summer (2019).
I immediately began formulating a plan. It would be a fun, no-pressure trip without set timelines. If I made it to Madison in time for the group fly-in, great. I’ll get there when I get there, I thought, and the same goes for the return journey.
I am not a high time pilot, only a couple hundred hours at that time, half that in the GlaStar. Except for some transition training before my first flight, all my flying has been in Alaska. And though I am by no means an Alaska Bush Pilot I had experienced variable weather, mountains, water and short gravel strips. But being retired and making my own schedule I could do a lot more flying in the next twelve months and build confidence in the plane, and more importantly, my own abilities.
I felt the plane would be no problem, having completed and flown it in May, 2017. It was still brand new, and the Aerosport 360 was just barely broken in. My goal when building the plane was to have it simple to operate, reliable and efficient. It was proving to be all that and more.
So, why fly the coast route? We have all heard the reasons to the contrary: crappy weather, foreboding terrain, and suitable landing spots few and far between. Or wait, was that the trench route? I had heard plenty of harrowing tales of flying the Alcan highway and the trench, but the coast? Just don’t do it! Well, now that I have flown it down and back, I can say from my own experience there are some compelling reasons to choose the coast. I think the main thing is just to be flexible.
For my planning purposes I was looking for specifics about flying south by the coast. Most all the available information about flying Canada is focused on trips involving landing there, not overflying.
For me, the number one reason for going this route was bypassing landing in Canada and customs entirely. Now I have the utmost respect and admiration for our neighbors to the east (of Alaska) and would love to visit there again. And while I did follow Canadian requirements, i.e. passport, pilot certificate, medical certificate, restricted radiotelephone operators permit, etc. I could skip the CANPASS and eAPIS requirements.
Overflights, from AOPA
Overflights that originate and end in the United States require that the pilot must file a flight plan, and Canadian regulations must be observed when flying in Canadian airspace. Write “Canada overflight” in the remarks section of the flight plan…Note: The Canadian government now charges U.S.-registered aircraft for ATC services based on the aircraft certified gross weight…A foreign-registered aircraft is charged on the basis of the first recorded arrival into a Canadian aerodrome or entry into Canadian airspace, excluding flights between two points in the U.S. eAPIS is not required for Canadian overflights if taking off and landing at U.S. airports.
I ordered a Nav Canada flight supplement, which was good for putting you to sleep at night. I signed up for a Nav Canada online account, much more useful, with good up-to-date weather information for British Columbia. But I discovered that although a flight plan is required flying through Canada, and you can file online, the Nav Canada web site will not let you enter a flight plan with an international destination, meaning, if you want to fly from Ketchikan Alaska to Bellingham Washington, Nav Canada will not accept the flight plan. I won’t fault them for that. When I did fly south, I just filed with Ketchikan flight service, and closed with Seattle FSS. Or you can just file, activate and close your ICAO flight plan in ForeFlight.

An interesting side note: once in Bellingham I pulled out my trusty cell phone and dialed 800-WX-BRIEF and I was connected to Kenai, Alaska FSS. They could not explain why this was or what phone number would connect me with Seattle FSS. So, I pulled out my handheld com radio and closed my flight plan. I learned that who you are connected to when dialing 800-WX-BRIEF depends on the number you are calling from. There are published alternate numbers for flight service which will connect you with the one you want. Now I know. Why didn’t I just close it in ForeFlight? Answer: I wanted to make sure my wife would not get a call asking why her dang husband had not closed his flight plan.
Another reason for going this route was getting to see Southeast Alaska a little more close-up than 35,000 feet up on Alaska Airlines. It turned out to be a wonderful part of the trip. There are beaches along the north gulf coast, and one could conceivably set down if needed.

From Ketchikan, the flight to Bellingham would be the longest I had ever attempted. By my estimate it could be a five-hour leg. Not a problem for the GlaStar with aux tanks, but just in case, I would carry extra fuel.
I plumbed a tee and valve into the vent line from my left main above the header tank. This provided a connection for an 18-gallon Turtle-Pac. I made a test flight, and everything worked great. The Turtle-Pac pumped exactly one gallon per minute. I would top off all tanks at Ketchikan, burn down the left main until I had room for five gallons. Then pump the Turtle-Pac for five minutes, rinse and repeat, twice.

By June of 2019 everything was shaping up quite nicely for this adventure. I started watching the weather in late June, and by 4th of July I told my wife that the 5th looked like a go. She was driving to Homer that morning, so I had her drop me at the hangar.
The weather was hot, cloudless and smokey. On the 4th of July, Anchorage had set a record of 90°F, and wildfires were burning nearby. I launched out of Soldotna to the west, climbed and started turning east toward the local fires. As I passed the airport, visibility was great up and down the Kenai Peninsula, but hazy to the east. Crossing the Kenai mountains, the peaks were in the clear, but the valleys were totally smoky. At 9500′ I was above the smoke heading for Yakutat.

Stopping for fuel after a three-hour flight to Yakutat I was met by Bob of Yakutat Aviation Services, and he gave me a bag of chocolate chip cookies his wife just made and took my credit card number for the fuel. He said his credit card machine in the fuel shack was not working, but he wrote me a receipt, and I was on my way.

From Yakutat the next stop was Sitka. After the unusual sweltering heat in South-central Alaska, Sitka was a relief. Although still very warm for Southeast, in the 70s, I was enjoying it. After getting a room and checking the weather for British Columbia I was not the least bit concerned that the current forecast was not good.
After two delightful nights in Sitka I felt I should get to Ketchikan to be ready when a break in the weather occurred. Launching out of Sitka the weather was great, except for the damn smoke. Fires in the Yukon were the source this time.

At one point visibility dropped to about three miles. Not good when you are crossing an eight mile stretch of water. An hour and 20 minutes later I landed in Ketchikan under blue skies.

In contrast to Sitka, Ketchikan is a much busier area during summer. I heard it could be a hassle getting to and from the airport in Ketchikan because it is located on an island across Tongass Narrows from town. Since it was tourist season, the ferry ran every hour all day, so no problem. After two nights in Ketchikan I saw what I considered decent weather for crossing British Columbia.
The main feature to be aware of for this area is a marine layer that hangs along the coast.
The forecast was for 6 to 7 thousand-foot overcast most of the way. I hopped the ferry over to the airport, topped off my five fuel tanks, filed VFR to Bellingham and launched.
I encountered a few low scattered clouds leaving Ketchikan, but once past Annette Island I was able to climb to 5500 feet and cruise there for the next three and a half hours. At Bella Bella, about two hours into the flight, I pumped the last fuel out of the Turtle-Pac. I was near the halfway point and my mains and aux tanks were full.
The weather held, and when I talked to flight service at Campbell River, they gave me a squawk code for transitioning through Vancouver/Victoria. I asked about Vancouver approach and she said they probably would not accept any VFR flights over 2500 feet. So, I dropped down below 2500 feet and started across the Strait of Georgia. Thirty minutes later I landed in Bellingham. Overall a long, but uneventful flight. I’m on my way to Oshkosh.

My advice for making this trip from May to September—you should have no problem finding weather windows and there is lots of daylight. I flew south in July and returned in August. Winter? I wouldn’t. Allow time for unexpected layovers and enjoy having the extra time to explore and learn about different places. If you want to stop in Canada, go for it. If not, carry extra fuel. I didn’t need it, but it was reassuring having it. I added 16.9 gallons to top off in Bellingham and my totalizer read 33.5 after 4:40 flight time. I had pumped 16.6 from my TurtlePac.

Starting at the line with "C=CC/C(O)=C/C(=O)CCC(C)=O", write out the rest of the lines further down.

+++
# Calculated enthalpies of isomers (isolated molecules, 298.15 K)

## C6H9F3O2 (±2 kJ/mol)

| isomer | enthalpy above the lowest of these (kJ/mol) |
| --- | --- |
| FC(F)(F)O[C@H]1CCCCO1 | 0 |
| C[C@H]1CO[C@H](OC(F)(F)F)C1 | 4 |
| C[C@H]1OCC[C@@H]1OC(F)(F)F | 23 |
| OC[C@H]1C[C@H](C(F)(F)F)CO1 | 26 |
| FC(F)(F)[C@H]1CCOCOC1 | 52 |
| CO[C@]1(C(F)(F)F)CCCO1 | 53 |

## C11H16N4O4S2 (±4 kJ/mol)

| isomer | enthalpy above the lowest of these (kJ/mol) |
| --- | --- |
| CS[C@H](NC(=O)[C@H]1C[C@H]2OCS[C@H]2N1)Nc1nc(O)co1 | 0 |
| O=C[C@H]1[C@H](CO)NCN1/C(=N\c1cncs1)O[C@H](O)CS | 76 |
| C=C(OC)[C@]1(NC(=O)c2nnsn2)CCC[C@H]1S(C)(=O)=O | 109 |
| Cc1cc(S(=O)(=O)CN(C)N)c2cn[nH]c2c1S(C)(=O)=O | 163 |

## C8H14O3 (±0.9 kJ/mol)

| isomer | enthalpy above the lowest of these (kJ/mol) |
| --- | --- |
| CO[C@H]1CC[C@@H](CCO)C1=O | 0 |
| CO[C@H]1CC[C@H](CCO)C1=O | 2 |

## C6H9NOS (±1.7 kJ/mol)

| isomer | enthalpy above the lowest of these (kJ/mol) |
| --- | --- |
| NC(=O)C(=S)CC1CC1 | 0 |
| COCCC(=S)CC#N | 54 |
| CC#C/C(CSC)=N\O | 228 |
| C#CC/C(CSC)=N\O | 243 |

## C11H7F4NO2 (±1.2 kJ/mol)

| isomer | enthalpy above the lowest of these (kJ/mol) |
| --- | --- |
| O=C1NC(=O)[C@H](c2ccc(F)cc2)[C@H]1C(F)(F)F | 0 |
| O=C1NC(=O)[C@H](C(F)(F)F)[C@@H]1c1ccc(F)cc1 | 12 |

## C9H15NO7 (±1.1 kJ/mol)

| isomer | enthalpy above the lowest of these (kJ/mol) |
| --- | --- |
| CCO[C@]1(O)CC[C@@](O)(C(=O)O)C[C@H]1[N+](=O)[O-] | 0 |
| CCO[C@]1(O)CC[C@](O)(C(=O)O)C[C@@H]1[N+](=O)[O-] | 8 |
| CCO[C@]1(O)CC[C@@](O)(C(=O)O)C[C@@H]1[N+](=O)[O-] | 11 |
| CCO[C@]1(O)CC[C@](O)(C(=O)O)C[C@H]1[N+](=O)[O-] | 16 |

## C5H13BO2Si (±1.7 kJ/mol)

| isomer | enthalpy above the lowest of these (kJ/mol) |
| --- | --- |
| C[Si](C)(C)/C=C/B(O)O | 0 |
| C[Si](C)(C)CBC(=O)O | 228 |

## C10H14O3 (±1 kJ/mol)

| isomer | enthalpy above the lowest of these (kJ/mol) |
| --- | --- |
| C=CC/C(O)=C/C(=O)CCC(C)=O | 0 |
| C=CC/C(O)=C\C(=O)CCC(C)=O | 38 |
+++

| C=CC/C(O)=C/C(=O)CCC(C)=O | 0 |
| C=CC/C(O)=C\C(=O)CCC(C)=O | 38 |